Give each line further on that contains "Ce2FeAl3".

## M2Fe2Se2O3, M = La, Ce, Pr, Nd and Sm, space group I4/mmm (No. 139) (computed, from a machine-learned potential, ±0.03 eV/atom)

| compound | a (Å) | c (Å) | volume per formula unit (Å³) | M–O distance (Å) | formation energy from the elements (eV/atom) |
| --- | --- | --- | --- | --- | --- |
| La2Fe2Se2O3 | 4.058 | 18.595 | 153.1 | 2.37 | -2.324 |
| Ce2Fe2Se2O3 | 4.023 | 18.384 | 148.8 | 2.34 | -2.322 |
| Pr2Fe2Se2O3 | 4.013 | 18.319 | 147.5 | 2.33 | -2.297 |
| Nd2Fe2Se2O3 | 3.997 | 18.309 | 146.3 | 2.32 | -2.293 |
| Sm2Fe2Se2O3 | 3.970 | 18.297 | 144.2 | 2.29 | -2.270 |

## A2FeAl3, A = Ce, Tb, Dy, Ho and Lu, space group R-3m (No. 166) (±0.05 eV per atom)

compound  a (Å)  c (Å)   volume per formula unit (Å³)  A–Al distance (Å)  formation energy from the elements (eV per formula unit)
Ce2FeAl3  5.584  13.482  121.3                         3.23               −2.44
Tb2FeAl3  5.513  13.139  115.3                         3.16               −2.63
Dy2FeAl3  5.489  13.102  114.0                         3.15               −2.70
Ho2FeAl3  5.472  13.060  112.9                         3.13               −2.74
Lu2FeAl3  5.413  12.931  109.4                         3.10               −2.64


## Crystal structures (computed, ±0.03 eV per atom)

Na8Mg2Nb2Si5SO24
Space group P1 (No. 1), 126 atoms in the conventional cell
Cell: a = 8.982 Å, b = 8.997 Å, c = 21.747 Å, α = 89.76 °, β = 89.82 °, γ = 60.07 °
Na: neighbours 5 to 9 O at 2.21–3.03 Å
Mg: neighbours 6 O at 1.94–2.44 Å
Nb: neighbours 6 O at 1.84–2.31 Å
Si: neighbours 4 O at 1.57–1.76 Å
S: neighbours 4 O at 1.44–1.51 Å
O: neighbours 0 to 1 Si at 1.57–1.76 Å, 0 to 1 Mg at 1.94–2.44 Å, 0 to 3 Na at 2.21–3.03 Å, 0 to 1 Nb at 1.84–2.31 Å, 0 to 1 S at 1.44–1.51 Å
Volume 507.6 Å³ per formula unit, formation energy -112.67 eV per formula unit

---

Mn3O4F2
Space group Cm (No. 8), 36 atoms in the conventional cell
Cell: a = 8.832 Å, b = 6.159 Å, c = 7.537 Å, β = 115.15 °
Mn ×2 at 0.8276 0.5000 0.8418
Mn ×2 at 0.1622 0.5000 0.6589
Mn ×2 at 0.8403 0.5000 0.3115
Mn ×2 at 0.1590 0.5000 0.1746
Mn ×2 at 0.5009 0.5000 0.4992
Mn ×2 at 0.5062 0.5000 0.0087
O ×4 at 0.1637 0.1987 0.6718
O ×4 at 0.8318 0.1951 0.3294
O ×2 at 0.7329 0.5000 0.0534
O ×2 at 0.0585 0.5000 0.3477
O ×4 at 0.0028 0.3053 0.0006
F ×2 at 0.6226 0.5000 0.3132
F ×2 at 0.9300 0.5000 0.6038
F ×2 at 0.2734 0.5000 0.9800
F ×2 at 0.3899 0.5000 0.7036
Volume 92.8 Å³ per formula unit, formation energy -19.35 eV per formula unit

* * *

## Crystal structure

### Na2CaP2O11
Space group Cc (No. 9), 64 atoms in the conventional cell
Cell: a = 9.902 Å, b = 16.886 Å, c = 5.883 Å, β = 105.28 °
Na ×4 at 0.1784 0.9301 0.8212; neighbours 6 O at 2.20–3.00 Å
Na ×4 at 0.3576 0.6478 0.0392; neighbours 5 O at 2.31–2.72 Å
Ca ×4 at 0.7313 0.2321 0.5055; neighbours 7 O at 2.25–3.09 Å
P ×4 at 0.5509 0.2332 0.9539; neighbours 4 O at 1.50–1.64 Å
P ×4 at 0.5468 0.3807 0.2145; neighbours 4 O at 1.50–1.64 Å
O ×4 at 0.4021 0.2439 0.8080; neighbours 1 P at 1.51 Å, 1 Ca at 2.33 Å, 1 Na at 2.38 Å
O ×4 at 0.6068 0.3222 0.0410; neighbours 2 P at 1.64 Å, 1 Na at 2.45 Å, 1 Ca at 3.09 Å
O ×4 at 0.6517 0.2042 0.8210; neighbours 1 P at 1.50 Å, 1 Ca at 2.25 Å, 1 Na at 2.31 Å
O ×4 at 0.5668 0.1863 0.1815; neighbours 1 P at 1.53 Å, 1 Ca at 2.29 Å
O ×4 at 0.3903 0.3664 0.1625; neighbours 1 P at 1.52 Å, 1 Ca at 2.31 Å, 1 Na at 2.34 Å
O ×4 at 0.0884 0.9603 0.1420; neighbours 1 P at 1.50 Å, 2 Na at 2.20–2.35 Å

Ce2FeAl3  5.584  13.482  121.3                         3.23               −2.44